Analysis the Structural Element of I Am Nujood, Age 10 and

10 coloring in something. She always fantasies about being a sea turtle. Physically, when she smiles, a tiny dimple appears on her left cheek. A tiny wisp of a thing, Nujood is neither a queen nor a princess. She is a normal girl with parents and plenty ofbrothers and sisters. Like all children her age, she loves to play hide-and-seek and adores chocolate. She likes to make colored drawings and fantasizes about being a sea turtle, becauseshe has never seen the ocean. When she smiles, a tiny dimple appears in her left cheek. IANAD, 2010:2. In mental qualities, Nujood is an idealistic child. She has many dreams like others children. She wants to be a lawyer. She has a bumper spirit to get her dreams. Yes; Ive made up my mind. When I grow up, Ill be a lawyer, like Shada, to defend other little girls like me. If I can, Ill propose that the legal age for marriage be raised to eighteen. Or twenty. Or even twenty-two I will have to be strong and tenacious. I must learn not to be afraid of looking men right in the eye when I speak to them. In fact, one of these days Ill have to get up enough courage to tell Aba that I dont agree with him when he says that, after all, the Prophet married Aisha when she was only nine years old Like Shada, I will wear high heels, and I will not cover my face. That niqab--you cant breathe under it But first things first: I will have to do my homework well. I must be a good student, so that I can hope to go to college and study law. If I work hard, Ill get there IANAD, 2010:53. Meanwhile, in moral qualities, Nujood is an obedient child. She is always obedient of all commands of her father. Moreover, she had to wed with a man who was three times older than her age as advice of her father. Im a simple village girl whose family had to move to the capital, and I have always obeyed the orders of my father and brothers. Since forever, I have learned to say yes to everything IANAD, 2010:4. The Minor character is Faez Ali Thamer is Nujood’s husband. He worked as a deliveryman, carrying packages everywhere on his motorcycle IANAD, 2010:16. Physically, he is a short man who has a mustache, short wavy hair in somewhat mussed, brown eyes, poorly shaved face. He is not handsome IANAD, 2010:19. 11 Morally , Nujood’s husband is crude, oppressor, and nasty person. It is reflected when he wed Nujood, he gave violence not only her physics but also her psychics. He ran after me.Help Help I shrieked, sobbing. My voice rang in the night, but it was as if I were shouting into a void. I ran everywhere, anywhere, panting for breath. I went into one room but ducked out again when he followed me there. I ran without looking back. I stumbled over something, maybe a piece of glass, and scrambled to my feet to take off again, but arms caught me, held me tightly, wrestled me back into the bedroom, pushed me down on the mat. I felt paralyzed, as if I had been tied down IANAD, 2010:24. b. Setting 1 Setting of Place The setting of place is happened in the court, Khardji, Sana’a, Bab Al Yemen, and Dares. 2 Setting of time The setting of time is happened since on February 2008 untill September 16, 2008. c. Plot 1 Exposition The Exposition of the story begins acquaintance of Yemen. It explained how the atmosphere of Yemen and explained who is the king of Yemen. 2 Complication Complication where the story begins with some events which is occurred. They are t he villagers accused Nujood’s family of having trampled the honor of Khardji and stained its reputation, Nujood’s family had to leave their village Khardji to Sana’a because of some problem which cannot be explained. And then suddenly Mona, the second daughter of Nujood’s family and thirteen years old at most, had suddenly got married, Mona’s husband and Jamila left home, Nujood’s family was difficult to live in the capital city, Sana’a. Salary’s aba could not suffice all needs of his family. They were always late to pay their home rent. The owner of the house threatens to deport them, Fares and his 12 father scraped because all of his needs could not be needed by his father. Fares run away from house, Aba commanded Nujood to wed a man who is three times older than her age. Faez Ali Thamer, Aba lost his work as a sweeper for the local sanitation authority. Life of Nujood’s family is more difficult. 3 Climax Climax of the story occured when Nujood husband’s executed domestic violence to Nujood. 4 Resolution In the end of the story are the divorce was fulfilled by the judge. Nujood’s father and her husband to be released, Nujood’s family moved to the new neighborhood, Dares, which lies along the road to the airport, t he reality of why Nujood’s family had to leave Khardji before, why Mona had to wed suddenly, and why Mona’s husband and Jamila was lost revealed, Jamila was finally released from prison, Fares was coming back, Nujood back to school with her younger sister, Haifa. She was very happy as a normal little girl, in February 2009, the Yemeni parliament finally passed a new law rising the legal age of consent to seventeen for both boys and girls. In addition, in an attempt to prevent the formation of overextended families like Nujoods, who are often unable to care properly for their children, this law allows a man to marry more than one wife only when he is financially able to support this extra burden. The womens rights associations of Yemen have taken a wait-and-see attitude toward this victory, however, because although the law was passed by a majority of the parliamentary deputies, President Ali Abdullah al-Saleh has yet to put it into effect. IANAD, 2010:56
=====
**Calculated conformers of C[S@](=O)[C@H]1CC[C@@H](C=O)C1 (isolated molecules, atoms numbered as in the SMILES, hydrogens last, ±0.004 eV)**

| conformer | shape | ΔE (eV) |
| --- | --- | --- |
| 1 | C1-S2-C4-C5 58°; C6-C7-C8-O9 -25° | 0.000 |
| 2 | C1-S2-C4-C5 175°; C6-C7-C8-O9 119° | 0.024 |
| 3 | C1-S2-C4-C5 174°; C6-C7-C8-O9 130° | 0.027 |
| 4 | C1-S2-C4-C5 62°; C6-C7-C8-O9 -109° | 0.044 |
| 5 | C1-S2-C4-C5 174°; C6-C7-C8-O9 -8° | 0.055 |


**Calculated proton affinities of CCC(C)C#N (gas phase, 298.15 K, ±0.4 kcal/mol)**

ion formed,atom,proton affinity (kcal/mol)
CCC(C)C#[NH+],N,192.9


## Computed bond strengths (isolated molecules, 298.15 K, some bonds left out, ±0.5 kcal/mol)

### NC(S)C(=O)NCC1CC1

bond	radicals formed	bond dissociation enthalpy (kcal/mol)
C-N	amino radical ([NH2]) + O=C([CH]S)NCC1CC1	74.3
C-S	N[CH]C(=O)NCC1CC1 + sulfanyl radical ([SH])	59.0
C-C	N[CH]S + O=[C]NCC1CC1	79.2
C-N	NC(S)[C]=O + [NH]CC1CC1	99.9
C-N	[NH]C(=O)C(N)S + [CH2]C1CC1	96.6
C-C	[CH2]NC(=O)C(N)S + [CH]1CC1	92.3
N-H	[NH]C(S)C(=O)NCC1CC1 + hydrogen atom ([H])	102.0
C-H	N[C](S)C(=O)NCC1CC1 + hydrogen atom ([H])	80.1
S-H	NC([S])C(=O)NCC1CC1 + hydrogen atom ([H])	89.0
N-H	NC(S)C(=O)[N]CC1CC1 + hydrogen atom ([H])	110.1
C-H	NC(S)C(=O)N[CH]C1CC1 + hydrogen atom ([H])	92.3
C-H	NC(S)C(=O)NC[C]1CC1 + hydrogen atom ([H])	106.8
C-H	NC(S)C(=O)NCC1[CH]C1 + hydrogen atom ([H])	108.9

### C=Cc1ccc(Br)[nH]1

bond	radicals formed	bond dissociation enthalpy (kcal/mol)
C-C	vinyl radical ([CH]=C) + Brc1cc[c][nH]1	125.5
C-Br	C=Cc1cc[c][nH]1 + bromine atom ([Br])	86.9
C-H	[CH]=Cc1ccc(Br)[nH]1 + hydrogen atom ([H])	110.9
C-H	C=[C]c1ccc(Br)[nH]1 + hydrogen atom ([H])	104.0
C-H	C=Cc1[c]cc(Br)[nH]1 + hydrogen atom ([H])	119.5
C-H	C=Cc1c[c]c(Br)[nH]1 + hydrogen atom ([H])	120.7
N-H	C=CC1=CC=C(Br)[N]1 + hydrogen atom ([H])	84.7

### BrC1CCNCO1

bond	radicals formed	bond dissociation enthalpy (kcal/mol)
C-Br	bromine atom ([Br]) + [CH]1CCNCO1	70.6
C-H	Br[C]1CCNCO1 + hydrogen atom ([H])	97.4
C-H	BrC1C[CH]NCO1 + hydrogen atom ([H])	96.4
N-H	BrC1CC[N]CO1 + hydrogen atom ([H])	98.6
C-H	BrC1CCN[CH]O1 + hydrogen atom ([H])	98.2

### CC(=O)NCCc1cccc(CN)c1

bond	radicals formed	bond dissociation enthalpy (kcal/mol)
C-C	methyl radical ([CH3]) + NCc1cccc(CCN[C]=O)c1	89.3
C-N	acetyl radical (C[C]=O) + [NH]CCc1cccc(CN)c1	98.3
C-N	CC([NH])=O + [CH2]Cc1cccc(CN)c1	98.3
C-C	[CH2]NC(C)=O + [CH2]c1cccc(CN)c1	73.4
C-C	[CH2]CNC(C)=O + NCc1c[c]ccc1	105.5
C-C	CC(=O)NCCc1c[c]ccc1 + [CH2]N	96.0
C-N	[CH2]c1cccc(CCNC(C)=O)c1 + amino radical ([NH2])	73.9
C-H	[CH2]C(=O)NCCc1cccc(CN)c1 + hydrogen atom ([H])	98.7
N-H	CC(=O)[N]CCc1cccc(CN)c1 + hydrogen atom ([H])	108.9
C-H	CC(=O)N[CH]Cc1cccc(CN)c1 + hydrogen atom ([H])	94.5
C-H	CC(=O)NC[CH]c1cccc(CN)c1 + hydrogen atom ([H])	91.2
C-H	CC(=O)NCCc1[c]ccc(CN)c1 + hydrogen atom ([H])	112.7
C-H	CC(=O)NCCc1c[c]cc(CN)c1 + hydrogen atom ([H])	112.5
C-H	CC(=O)NCCc1cc[c]c(CN)c1 + hydrogen atom ([H])	112.9
C-H	CC(=O)NCCc1cccc([CH]N)c1 + hydrogen atom ([H])	81.1
N-H	CC(=O)NCCc1cccc(C[NH])c1 + hydrogen atom ([H])	99.7
C-H	CC(=O)NCCc1[c]c(CN)ccc1 + hydrogen atom ([H])	112.6

### Fc1ccc(C2CC2)nn1

bond	radicals formed	bond dissociation enthalpy (kcal/mol)
C-F	fluorine atom ([F]) + [c]1ccc(C2CC2)nn1	125.5
C-C	Fc1cc[c]nn1 + [CH]1CC1	113.2
C-H	Fc1[c]cc(C2CC2)nn1 + hydrogen atom ([H])	112.9
C-H	Fc1c[c]c(C2CC2)nn1 + hydrogen atom ([H])	111.8
C-H	Fc1ccc([C]2CC2)nn1 + hydrogen atom ([H])	101.8
C-H	Fc1ccc(C2[CH]C2)nn1 + hydrogen atom ([H])	109.0

### FC(F)(F)c1cnc(Cl)cn1
=====
(end of the data)

2. Feminist Analysis
The text is interrupted here by calculated results:
<<<
## Computed enthalpies of homolysis (isolated molecules, 298.15 K, from a machine-learned potential, ±2 kJ/mol)

### O=C1CC(O)CN1

| bond | radicals formed | enthalpy of homolysis (kJ/mol) |
| --- | --- | --- |
| N-H | O=C1CC(O)C[N]1 + hydrogen atom, [H] | 454 |
| O-H | [O]C1CNC(=O)C1 + hydrogen atom, [H] | 445 |
| C-H | O=C1[CH]C(O)CN1 + hydrogen atom, [H] | 407 |
| C-H | O=C1C[C](O)CN1 + hydrogen atom, [H] | 398 |
| C-O | O=C1C[CH]CN1 + hydroxyl radical, [OH] | 392 |
| C-H | O=C1CC(O)[CH]N1 + hydrogen atom, [H] | 389 |

### O=C(OCCl)c1cccc(F)c1

| bond | radicals formed | enthalpy of homolysis (kJ/mol) |
| --- | --- | --- |
| C-F | O=C(OCCl)c1c[c]ccc1 + fluorine atom, [F] | 528 |
| C-H | O=C(OCCl)c1[c]c(F)ccc1 + hydrogen atom, [H] | 492 |
| C-H | O=C(OCCl)c1cc[c]c(F)c1 + hydrogen atom, [H] | 483 |
| C-H | O=C(OCCl)c1[c]ccc(F)c1 + hydrogen atom, [H] | 480 |
| C-H | O=C(OCCl)c1c[c]cc(F)c1 + hydrogen atom, [H] | 475 |
| C-C | O=[C]OCCl + Fc1c[c]ccc1 | 452 |
| C-H | O=C(O[CH]Cl)c1cccc(F)c1 + hydrogen atom, [H] | 411 |
| C-O | O=[C]c1cccc(F)c1 + [O]CCl | 405 |
| C-O | [O]C(=O)c1cccc(F)c1 + [CH2]Cl | 362 |
| C-Cl | [CH2]OC(=O)c1cccc(F)c1 + chlorine atom, [Cl] | 343 |

### CCc1cccc(NC(=O)CC2CC2)c1

| bond | radicals formed | enthalpy of homolysis (kJ/mol) |
| --- | --- | --- |
| C-H | CCc1[c]ccc(NC(=O)CC2CC2)c1 + hydrogen atom, [H] | 474 |
| C-H | CCc1cc[c]c(NC(=O)CC2CC2)c1 + hydrogen atom, [H] | 474 |
| C-H | CCc1[c]c(NC(=O)CC2CC2)ccc1 + hydrogen atom, [H] | 473 |
| C-H | CCc1c[c]cc(NC(=O)CC2CC2)c1 + hydrogen atom, [H] | 471 |
| C-N | CCc1c[c]ccc1 + [NH]C(=O)CC1CC1 | 465 |
| C-H | CCc1cccc(NC(=O)CC2[CH]C2)c1 + hydrogen atom, [H] | 456 |
| C-H | CCc1cccc(NC(=O)C[C]2CC2)c1 + hydrogen atom, [H] | 444 |
| C-C | ethyl radical, [CH2]C + O=C(CC1CC1)Nc1c[c]ccc1 | 428 |
| C-H | [CH2]Cc1cccc(NC(=O)CC2CC2)c1 + hydrogen atom, [H] | 426 |
| N-H | CCc1cccc([N]C(=O)CC2CC2)c1 + hydrogen atom, [H] | 406 |
| C-C | [CH2]C(=O)Nc1cccc(CC)c1 + [CH]1CC1 | 399 |
| C-H | CCc1cccc(NC(=O)[CH]C2CC2)c1 + hydrogen atom, [H] | 381 |
| C-H | C[CH]c1cccc(NC(=O)CC2CC2)c1 + hydrogen atom, [H] | 372 |
| C-C | CCc1cccc(N[C]=O)c1 + [CH2]C1CC1 | 356 |
| C-N | CCc1cccc([NH])c1 + O=[C]CC1CC1 | 353 |
| C-C | methyl radical, [CH3] + [CH2]c1cccc(NC(=O)CC2CC2)c1 | 325 |
>>>

=====
## Isomers, calculated (gas phase, 298.15 K)

### C7H13O2P (±0.2 kcal/mol)

{"isomer": "COC(=O)C/C=C/P(C)C", "relative_enthalpy_kcal_per_mol": 0.0}
{"isomer": "COC(=O)C/C=C\\P(C)C", "relative_enthalpy_kcal_per_mol": 0.6}

### C9H11F2N (±0.5 kcal/mol)

{"isomer": "CN(C)C(F)(F)c1ccccc1", "relative_enthalpy_kcal_per_mol": 0.0}
{"isomer": "FC(F)c1ccc(C2CCC2)[nH]1", "relative_enthalpy_kcal_per_mol": 19.1}
{"isomer": "NC[C@@H](F)Cc1ccc(F)cc1", "relative_enthalpy_kcal_per_mol": 2.2}

### C7H9NO3 (±0.2 kcal/mol)

{"isomer": "C=CCC(=O)O/N=C\\C(C)=O", "relative_enthalpy_kcal_per_mol": 4.4}
{"isomer": "C=CCC(=O)O/N=C/C(C)=O", "relative_enthalpy_kcal_per_mol": 0.0}

### C12H21ClO (±0.2 kcal/mol)

{"isomer": "CO[C@@H]1CC[C@H]2CC[C@@H](Cl)C[C@@H]2CC1", "relative_enthalpy_kcal_per_mol": 0.0}
{"isomer": "CO[C@@H]1CC[C@@H]2CC[C@@H](Cl)C[C@@H]2CC1", "relative_enthalpy_kcal_per_mol": 1.6}
{"isomer": "CO[C@@H]1CC[C@@H]2CC[C@@H](Cl)C[C@H]2CC1", "relative_enthalpy_kcal_per_mol": 1.1}
{"isomer": "CO[C@@H]1CC[C@@H]2CC[C@H](Cl)C[C@@H]2CC1", "relative_enthalpy_kcal_per_mol": 3.1}

### C13H8N4O (±0.8 kcal/mol)

{"isomer": "O=C(c1ccc2cccnc2c1)c1cncnn1", "relative_enthalpy_kcal_per_mol": 0.0}
{"isomer": "O=C(c1ccccc1)c1cncc2ncnnc12", "relative_enthalpy_kcal_per_mol": 5.3}

### C9H15ClF3NO (±0.7 kcal/mol)

{"isomer": "CC(C)(COC(F)(F)F)[C@@]1(Cl)CCCN1", "relative_enthalpy_kcal_per_mol": 0.0}
{"isomer": "CN(C)[C@@]1(OC(F)(F)F)CCCC[C@@H]1Cl", "relative_enthalpy_kcal_per_mol": 10.5}

### C6H14ClFSi (±0.4 kcal/mol)

{"isomer": "C[Si](C)(C)C[C@@H](F)CCl", "relative_enthalpy_kcal_per_mol": 0.0}
{"isomer": "C[Si](C)(C)[C@@H](Cl)CCF", "relative_enthalpy_kcal_per_mol": 2.2}
{"isomer": "C[Si](C)(C)[C@@H](F)CCCl", "relative_enthalpy_kcal_per_mol": 5.4}

### C10H11NO2 (±0.6 kcal/mol)

{"isomer": "Cc1ccc(C[C@@H](C=O)N=O)cc1", "relative_enthalpy_kcal_per_mol": 68.3}
{"isomer": "O=C[C@@H](CCc1ccccc1)N=O", "relative_enthalpy_kcal_per_mol": 70.1}
{"isomer": "NC(=O)C[C@@H](C=O)c1ccccc1", "relative_enthalpy_kcal_per_mol": 0.0}
{"isomer": "N#Cc1ccc(C(CO)CO)cc1", "relative_enthalpy_kcal_per_mol": 20.5}
{"isomer": "O=C[C@@H](Cc1ccncc1)[C@@H]1CO1", "relative_enthalpy_kcal_per_mol": 48.7}
=====
-- end --
a. Basic Principle of Feminism 1 Woman’s Position The under position of women happens when Nujood complained her afflictions during she was living with her 13 husband. She wanted a divorce. But not only her father but also all parts of her family were not allowed to Nujood to divorce her husband. Because it will corroded a honor of family. If you divorce your husband, my brothers and cousins will kill me Sharaf, honor, comes first. Honor Do you understand? IANAD, 2010:30 2 Woman’s Role Women’s role that is implemented in the memoir is women’s role is only as wife, cannot go to school, housekeeper, taking care of children, and serving her husband. Women in Yemen are difficult to enter to school, and only men are allowed. They cannot look for job and receive the job. As a result, most of women in Yemen are illiterate. Nujood’s brothers can go to school, but she and her sisters just stay at home with their mother to prepare foods to their family. When my brothers used to set out in the morning for classes, they walked for a good two hours to reach the school, which was in a larger village in the valley. School was reserved for them, since my father, a veryprotective man, considered girls too fragile and vulnerable to venture out alone on those almost deserted paths where danger lurked behind every cactus. Besides, neither he nor mymother knew how to read or write, so they didnt really see any need for their girls to learn, either. Out in the countryside, most of the women are illiterate. IANAD, 2010:7 3 Woman’s Right In this memoir is implemented that women’s rights have been deprived. Yemen is usual if the most of women is illiterate. Nujood’s Family, her father does not allow his daughters to enter school, just allow his sons to enter school. Because it would be keep safeness of his daughters. Not only Nujood but also her mother, her father and her sisters could not read. When my brothers used to set out in the morning for classes, they walked for a good two hours to reach the school, which was in a larger village in the valley. School was reserved for them, since my father, a very